Notice this part is a lot longer than the other than the other ones as I felt compelled to finish it out.
Part 1 here:
Part 2 here:
Part 3 here:
Part 4 + Conclusion - Shadowhawk
“Vampire!” yelled Scar over coms.
Scar had an excellent view of the Battlefield and considering his Shadowhawk was the closest they were going to come to a recon mech he got volunteered as the next best thing to a Scout. Scar was using the Shadowhawk’s excellent mobility and jumpjets to move along frozen rooftops to survey the area and call out potential ambushes and traps.
So when the Locust burst from cover and Bossman swept back to hammer it Scar had the perfect view of what was about to happen. So he did the only two things he could do; called out Vampire as a warning and ignited his jumpjets to leap to the next frozen structure to get a better firing angle.
The jump was a long one and Scar couldn't spare any additional thrust to feather the landing. The 55 ton mech slammed into the roof cratering the Ice encroaching the building sending meter long chunks showering up and out into empty air.
If it wasn’t for his Lancemate being in mortal peril Scar would of taken a moment to reveille upon the beauty of the imagery. Like some ancient god descending from the heavens to smite the wicked announcing its presence in meteor landing of fire and ice.
Doubtful those to be smote would go quietly.
As the Ice shower of his landing cleared sensors identified 3 targets a Thunderbolt, Highlander and Blackjack. He didn’t see the Locust but that didn’t concern him a lot at the moment.
What concerned him was that his Shadowhawk had myriad of weapons that allowed him to fill basically any role at any range but the downside to being a jack of all trades was that he was a master of none which meant that it would doubtful if he could throw enough hurt downrange to be able to dissuade his targets from destroying Bossman’s Battlemaster.
Swinging his torso around he lined up a shot on the Highlander and triggered his LRMs without lock on and cut lose with the AC5.
Most Mechwarriors he knew disliked the Class 5 Autocannon for its heavy weight and poor damage output. But not Scar, he loved the AC5 for its quick reload time and precision. When it came to his box of tools Scar with the AC5 was a surgeon with a scalpel and he used this Scalpel to stich a line Autocannon rounds up the Highlanders Left torso.
Scar had hoped to rock the Highlander enough to spoil its aim but the Highlander just had too much mass and shrugged off the hits. The upside was that the Highlander didn’t move at all and the dumbfired LRM’s streaked in and splashed around the Highlander’s legs doing minor damage.
“Bossman coming up on your left” called Amaro firing at a run.
The pressure wave from the recoil of Amaro’s massive Kali Yama cannon was visible even from where Scar was at, as it displaced air, ice and snow around Amaro’s hunchback as it cratered into the Thunderbolt. That Thunderbolt pilot was not a happy camper.
Time to switch tactics.
Scar swiveled his torso and dialed up his zoom magnification zeroing in on Thunderbolt.
Waiting...and Tone as the LRM5 locked on. Scar pulled the trigger and 5 long range missiles erupted out of his right torso and went screaming down range like a school of deadly explosive fish.
Still zoomed in and letting his view stabilize Scar triggered a burst of his AC5 which lanced out and exploded off the Thunderbolt’s cockpit.
Results were instantaneous as the rattled Thunderbolt backed up and put a building between him and the incoming fire.
Next comes numbers from a calculation. The text continues afterwards.
=====
Distorted molecules, computed positions (Å) and forces (eV/Å, ±0.009). Atoms in the order of the SMILES, hydrogens last

**CC(=O)N/C=C/C=C/C=O**

Energy above the relaxed shape: 7.234 eV

atom x y z Fx Fy Fz
C1 -1.500 3.003 1.962 5.897 4.045 8.773
C2 -0.489 1.912 1.856 3.168 1.829 2.189
O3 0.475 1.847 2.760 -4.242 -0.831 -4.550
N4 -0.595 1.249 0.623 0.195 2.461 4.533
C5 0.150 0.193 0.409 -0.050 -2.731 -4.069
C6 -0.106 -0.578 -0.735 0.080 3.729 0.609
C7 0.868 -1.538 -1.069 -1.617 -0.750 4.110
C8 0.530 -2.390 -2.004 3.990 -1.908 -4.384
C9 1.716 -3.280 -2.299 -14.964 2.550 -15.775
O10 1.552 -4.034 -3.341 1.550 2.276 2.158
H11 -1.711 3.093 3.371 0.049 -0.491 -4.469
H12 -2.276 3.154 1.403 -4.658 0.015 -3.139
H13 -0.935 4.238 1.983 -1.188 -3.911 -0.371
H14 -1.384 1.495 0.106 -1.138 0.050 -1.043
H15 0.980 0.110 1.080 0.232 -0.546 0.214
H16 -0.863 -0.198 -1.612 1.708 -1.070 2.579
H17 1.473 -1.978 -0.163 -0.437 1.322 -2.053
H18 -0.061 -2.255 -2.955 0.100 0.083 1.611
H19 2.195 -3.623 -1.700 11.326 -6.120 13.078

**NCC/C(=N\O)c1ccc(C(F)(F)F)cc1**

Energy above the relaxed shape: 4.142 eV

atom x y z Fx Fy Fz
N1 2.868 -0.079 -0.867 5.253 -0.036 -4.373
C2 2.812 1.456 -0.956 1.691 -4.117 1.242
C3 1.393 1.758 -1.025 -1.457 1.685 -1.105
C4 0.631 1.475 0.196 -0.225 -0.431 0.414
N5 0.687 2.086 1.316 1.248 1.230 -0.638
O6 1.645 3.170 1.166 -1.226 -0.393 1.677
C7 -0.262 0.381 0.190 -5.874 -3.203 2.674
C8 -0.233 -0.722 -0.662 2.284 3.704 0.748
C9 -1.080 -1.727 -0.597 -6.822 -5.121 -1.064
C10 -2.291 -1.787 0.242 6.675 5.992 1.007
C11 -3.164 -2.828 0.352 -3.493 -3.943 -3.522
F12 -4.448 -2.374 0.345 0.545 -0.658 -0.113
F13 -3.047 -3.741 -0.843 -0.448 1.842 2.889
F14 -3.016 -3.547 1.416 0.045 -1.148 0.811
C15 -2.394 -0.735 1.324 5.358 -1.824 -7.486
C16 -1.512 0.287 1.208 3.444 2.912 -0.436
H17 2.613 -0.456 -0.030 -0.804 -0.765 2.984
H18 3.990 -0.479 -1.028 -4.202 1.685 0.699
H19 3.345 1.665 -1.885 0.024 0.537 0.513
H20 3.244 1.777 0.008 0.093 0.865 -1.028
H21 1.377 2.820 -1.151 -0.432 1.002 -0.097
H22 0.840 1.353 -1.890 0.689 -0.103 0.335
H23 1.463 3.518 2.056 0.704 0.449 -0.576
H24 0.530 -0.710 -1.381 0.943 -0.362 -0.967
H25 -1.189 -2.512 -1.462 0.922 1.450 1.841
H26 -3.146 -0.817 1.903 -4.979 0.026 4.328
H27 -1.584 1.194 1.880 0.044 -1.273 -0.757

**COc1ccc([C@@H](Br)CCCO)cc1**

Energy above the relaxed shape: 2.090 eV

atom x y z Fx Fy Fz
C1 -1.351 -4.247 1.178 1.571 -4.795 -3.248
O2 -1.573 -3.441 0.042 -3.360 -3.474 0.774
C3 -0.870 -2.403 -0.121 2.547 2.470 -1.957
C4 0.194 -2.090 0.628 2.609 1.178 3.902
C5 0.945 -0.909 0.459 0.071 1.108 -0.961
C6 0.697 -0.087 -0.640 -1.896 -0.279 -1.563
C7 1.453 1.142 -1.024 0.547 1.712 5.523
Br8 2.619 0.780 -2.382 1.406 -0.251 -2.330
C9 0.632 2.494 -1.206 -1.036 -3.131 -1.484
C10 -0.451 2.796 -0.118 4.432 0.437 -1.653
C11 0.199 3.214 1.146 0.591 -0.039 0.897
O12 0.885 2.163 1.799 -1.160 -2.295 0.683
C13 -0.373 -0.456 -1.546 1.456 -0.673 1.363
C14 -1.028 -1.652 -1.284 -2.041 1.325 -1.197
H15 -1.416 -3.783 2.088 -0.616 1.359 2.108
H16 -0.256 -4.702 1.100 -2.036 0.894 0.224
H17 -2.055 -5.192 1.043 1.268 2.291 0.554
H18 0.442 -2.595 1.585 -0.383 -0.007 -0.921
H19 1.706 -0.547 1.171 -0.387 -0.692 -0.327
H20 2.176 1.296 -0.104 -1.385 0.045 -1.695
H21 0.119 2.293 -2.206 0.366 0.676 1.077
H22 1.339 3.273 -1.370 0.440 0.768 0.086
H23 -0.981 3.554 -0.573 -1.589 1.817 -0.467
H24 -1.020 1.960 -0.013 -1.836 -2.275 0.520
H25 -0.559 3.578 1.806 -0.376 0.720 0.574
H26 1.027 3.925 1.040 -0.689 0.350 -0.375
=====
(end of the data)
“Bossman, break right and pull back!” said Amaro seeing the opportunity.
The Shadowhawk launched off another LRM salvo at the Thunderbolt knowing they would impact structure but serve to keep the Thunderbolts head down for a few more moments.
“Locust on me, he’s under my guns!” called Kat. Scar could see her Catapult desperately trying to track the nimble Locust.
Igniting the jumpjets again Scar left his perch and vaulted forward to the next building. Mid-air Scar touched off a burst of his AC5 towards the Highlander but his shot went wide. This time he did feather the jumpjets and touched down without ceremony in a position to support either mech.
“Negative!” Bossman said over coms “Scar keep the Locust off of us. Amaro, Kat Push in, hammer them. Highlander is primary”
Scar smiled, Bossman’s up. We are back in the fight.
Kat’s K2 kicked up a rooster tail of frozen ice and debris as she rushed her mech forward to support the advance ignoring the Locust.
The Locust ran after the Catapult machine gun’s blazing like a toddler annoyed that she was being ignored. Scar smiled as she made the mistake of running in a straight line.
Scar opened up with his AC5, Medium laser and SRM2.

The AC5 hit high blowing chunks off of the Locust’s right rear torso followed by the two short range missiles which detonated on the rear armor with medium laser raking the legs.
The Locust broke off and cut left behind a building.
Scar’s Shadowhawk took several steps and launched itself into space again using its jumpjets to soar to the next building, landing and building momentum took several more strides and launched again up into the air to land on a much taller building all the while scanning for the Locust.
He spotted it.
The Locust no doubt trying to be clever tried to double back and was bolting back the way it came to try and engage the Catapult again.
Scar lined up his shots and triggered his AC5 catching the Locust in the legs and searing armor off the right arm.
Scar’s respect for the Locust pilot went up several notches as the Locust instantly reacted turning inside the attack dodging the twin SRMs and retaliated with its own medium laser raking the front of Scar’s Shadowhawk.
However the Locust’s brilliant evasion didn’t work towards its strategic benefit as was headed directly towards the Shadowhawk, exactly in the opposite direction of where it wanted to go. The Locust pilot seemed to realize this and before Scar could fire the Locust pulled up, throwing icy shards and debris as the pilot fought to bleed momentum skidding on the frozen terrain and then cranked the Locust into a left pin turn and bolting down a narrow passage between two buildings.
“Highlander down” Called Bossman over Tac-Net “Full Court Press”
Scar’s Shadowhawk took flight again soaring forward to land on the building beyond where the Locust turned. Scar had to briefly fight for control against gravity as his Shadowhawk landed awkwardly crushing some old communications equipment. Sure enough there was the Locust attempting to evade back around.
The Locust pilot saw him and immediately evaded cutting back to the right getting further from where it wanted to go with Scar’s Medium laser and twin SRM’s chasing him all the while firing a staccato bursts of its machine guns back towards Scar.
He could understand the Locust pilot’s frustration. The Locust is built for speed and has lots of it but in the close confines of the frozen city of ice and steel the Locust pilot was expending vast amounts of effort taking the streets and passage ways while Scar’s Shadowhawk used jumpjets to soared effortlessly among the tops of the buildings and avoid the obstacles.
The Locust pulled a U-Turn around a building and charged the Shadowhawk.
“This was new” Thought Skar surprised.
Locusts did not go head to head with other mechs, especially ones that out massed them by 35 tons.
The Locust opened up with its medium laser scoring a hit on the Hawks Left leg. Scar returned the fire with his AC5 hitting dead center mass and medium laser and SRM’s to the side torsos.
Still barreling in the Locust cut loose with both of its Machineguns. The range was a little long for accuracy but the 20mm shells still managed to wash over the front of Scar’s Shadowhawk pitting it.
Scar’s next salvo was going to put the Locust in the dirt for sure and he tensed waiting for his weapons to cycle.
Incoming fire rocked his Shadowhawk from behind spoiling his aim and chewing up his fragile rear armor. Another shot and warning lights flickered has his right rear armor was breached. He couldn’t take many shots like that.
The Locust all but forgotten Scar pirouetted interjecting and taking the incoming fire on his left arm and then his stomach dropped out from under him as he slammed the pedals down and lit off his jumpjets sending him violently skyward, directly up.
Scar turned his mech slightly in midair and spotted his attacker.
“Ah the Blackjack” thought Scar “his situation wasn’t as dire as first thought.” The Blackjacks dual Class 2 Autocannons where still lancing out trying to track the flying Shadowhawk. Scar snapped off an AC5 shot towards the Blackjack and was mildly surprised when it connected with the mechs right torso.
“Watch your Six Locust got by me” Called Scar over coms
Scar was going to feather the Jumpjets for landing but then an idea occurred to him and instead he bent the Shadohawk legs and braced for impact.
Scar’s vision briefly greyed out as the 55 ton mech violently impacted the roof and he fought to keep the mech upright. The kinetic impact was brutal enough to buckle several armor plates on the legs of the Shadowhawk and partially caved in the roof but sent ice, snow and debris geysering up into the air obscuring everything in Scar’s view in a grand eruption of white.
His sensors immediately blanked out which he counted on as he no doubt dropped off the Blackjacks sensors as well in addition to obscuring the Blackjack’s field of fire.
~~~
Computed enthalpies of homolysis (gas phase, 298.15 K, from a machine-learned potential, ±0.02 eV)

**O=C(C[N+](=O)[O-])C(O)C1CCC1**

bond	radicals formed	enthalpy of homolysis (eV)
C-C	O=[C]C(O)C1CCC1 + [CH2][N+](=O)[O-]	3.539
C-C	O=[C]C[N+](=O)[O-] + O[CH]C1CCC1	3.566
C-O	O=C([CH]C1CCC1)C[N+](=O)[O-] + [OH] (hydroxyl radical)	3.727
C-C	O=C([CH]O)C[N+](=O)[O-] + [CH]1CCC1	3.134
C-H	O=C([CH][N+](=O)[O-])C(O)C1CCC1 + [H] (hydrogen atom)	4.152
C-H	O=C(C[N+](=O)[O-])[C](O)C1CCC1 + [H] (hydrogen atom)	3.315
O-H	[O]C(C(=O)C[N+](=O)[O-])C1CCC1 + [H] (hydrogen atom)	4.642
C-H	O=C(C[N+](=O)[O-])C(O)[C]1CCC1 + [H] (hydrogen atom)	4.322
C-H	O=C(C[N+](=O)[O-])C(O)C1[CH]CC1 + [H] (hydrogen atom)	4.379
C-H	O=C(C[N+](=O)[O-])C(O)C1C[CH]C1 + [H] (hydrogen atom)	4.353
C-N	[CH2]C(=O)C(O)C1CCC1 + O=[N+][O-]	2.166

**O=C(C[SiH3])C(O)S**

bond	radicals formed	enthalpy of homolysis (eV)
C-C	O=[C]C(O)S + [CH2][SiH3]	3.783
C-Si	[CH2]C(=O)C(O)S + [SiH3]	3.557
C-C	O=[C]C[SiH3] + O[CH]S	3.402
C-O	O=C([CH]S)C[SiH3] + [OH] (hydroxyl radical)	3.449
C-S	O=C([CH]O)C[SiH3] + [SH] (sulfanyl radical)	2.480
C-H	O=C([CH][SiH3])C(O)S + [H] (hydrogen atom)	4.094
Si-H	O=C(C[SiH2])C(O)S + [H] (hydrogen atom)	4.029
C-H	O=C(C[SiH3])[C](O)S + [H] (hydrogen atom)	3.563
O-H	[O]C(S)C(=O)C[SiH3] + [H] (hydrogen atom)	4.587
S-H	O=C(C[SiH3])C(O)[S] + [H] (hydrogen atom)	3.807

**O=C(Cc1ccc(Cl)cc1)C(O)Br**

bond	radicals formed	enthalpy of homolysis (eV)
C-C	O=[C]C(O)Br + [CH2]c1ccc(Cl)cc1	3.329
C-C	[CH2]C(=O)C(O)Br + Clc1cc[c]cc1	4.229
C-Cl	O=C(Cc1cc[c]cc1)C(O)Br + [Cl] (chlorine atom)	4.200
C-C	O=[C]Cc1ccc(Cl)cc1 + O[CH]Br	3.610
C-O	O=C([CH]Br)Cc1ccc(Cl)cc1 + [OH] (hydroxyl radical)	3.965
C-Br	O=C([CH]O)Cc1ccc(Cl)cc1 + [Br] (bromine atom)	2.338
C-H	O=C([CH]c1ccc(Cl)cc1)C(O)Br + [H] (hydrogen atom)	3.583
C-H	O=C(Cc1[c]cc(Cl)cc1)C(O)Br + [H] (hydrogen atom)	4.906
C-H	O=C(Cc1c[c]c(Cl)cc1)C(O)Br + [H] (hydrogen atom)	4.974
C-H	O=C(Cc1ccc(Cl)cc1)[C](O)Br + [H] (hydrogen atom)	3.685
O-H	[O]C(Br)C(=O)Cc1ccc(Cl)cc1 + [H] (hydrogen atom)	4.478

**O=C(Cc1ccc([N+](=O)[O-])cc1)C(O)C1CC1**

bond	radicals formed	enthalpy of homolysis (eV)
C-C	O=[C]C(O)C1CC1 + [CH2]c1ccc([N+](=O)[O-])cc1	3.168
C-C	[CH2]C(=O)C(O)C1CC1 + O=[N+]([O-])c1cc[c]cc1	4.200
C-C	O=[C]Cc1ccc([N+](=O)[O-])cc1 + O[CH]C1CC1	3.514
C-O	O=C([CH]C1CC1)Cc1ccc([N+](=O)[O-])cc1 + [OH] (hydroxyl radical)	3.681
C-C	O=C([CH]O)Cc1ccc([N+](=O)[O-])cc1 + [CH]1CC1	3.503
C-H	O=C([CH]c1ccc([N+](=O)[O-])cc1)C(O)C1CC1 + [H] (hydrogen atom)	3.623
C-H	O=C(Cc1[c]cc([N+](=O)[O-])cc1)C(O)C1CC1 + [H] (hydrogen atom)	4.917
C-H	O=C(Cc1c[c]c([N+](=O)[O-])cc1)C(O)C1CC1 + [H] (hydrogen atom)	5.012
C-H	O=C(Cc1ccc([N+](=O)[O-])cc1)[C](O)C1CC1 + [H] (hydrogen atom)	3.266
O-H	[O]C(C(=O)Cc1ccc([N+](=O)[O-])cc1)C1CC1 + [H] (hydrogen atom)	4.660
C-H	O=C(Cc1ccc([N+](=O)[O-])cc1)C(O)[C]1CC1 + [H] (hydrogen atom)	4.647
C-H	O=C(Cc1ccc([N+](=O)[O-])cc1)C(O)C1[CH]C1 + [H] (hydrogen atom)	4.728
C-N	O=C(Cc1cc[c]cc1)C(O)C1CC1 + O=[N+][O-]	3.176


**Computed conformers (gas phase, atoms numbered as in the SMILES, hydrogens last, from a machine-learned potential, ±0.1 kcal/mol)**

**CC(=O)O[C@H](Cc1ccc([N+](=O)[O-])cc1)C(C)C**

conformer,shape,energy above the lowest (kcal/mol)
1,C1-C2-O4-C5 -179°; C2-O4-C5-C6 -82°; O4-C5-C6-C7 174°; C5-C6-C7-C8 104°; C9-C10-N11-O12 0°,0.00
2,C1-C2-O4-C5 176°; C2-O4-C5-C6 -108°; O4-C5-C6-C7 56°; C5-C6-C7-C8 -99°; C9-C10-N11-O12 -179°,0.26
3,C1-C2-O4-C5 -179°; C2-O4-C5-C6 -83°; O4-C5-C6-C7 -67°; C5-C6-C7-C8 -107°; C9-C10-N11-O12 -179°,0.90
~~~
(end of the data)
Now for my next trick thought Scar pleased with himself
Still using the improvised ice and snow storm for cover Scar reversed the throttle backing up. Twisted medal screamed as he extracting Shadowhawk’s armored legs from the ruined roof and dropped his mech off the building to the ground landing lightly. With a little luck the Blackjack would waste precious moments waiting for the Shadowhawk to reappear or better yet still continue to pour shells into the haze.
Moving left at a trot Scar took special care to keep buildings between the Shadowhawk and the suspected Blackjack’s position as he advanced.
“Contact Locust!” Called Kat over the sound of her machineguns “He’s too fast!” she cried out franticly. “I can’t stop him!”
Scar kicked the Shadowhawk up to its full 86 kph and abandon stealth to catch up.
“Break Left Bossman!” Kat yelled
Scar heard the distinct sound of discharging Particle Projection Cannons. Igniting the Shadowhawks Jumpjets Scar recklessly vaulted up to a building to get a better view.
Scar caught remnants of a smoking Locust its left torso sheared off but still able to pour fire into the back of the Battlemaster which was wildly trying to evade as both Amaro and Kat tried to get clean shots on the Locust.
Flash of fire and metal fragments exploded out of the back of the Battlemaster as the Locust’s fire finally caught the core of the mechs Gyro. Like a fine tuned jet engine with a metal bar thrown into its intake the Gyro disintegrated, destroying itself as the Battlemaster unable to counter its own momentum gracelessly crashed the ground.
“….Bossman is down” Emotion dripping from Kat’s voice. “Hes...he’s ok!” she said with relief apparent in her voice.
The Locust was already streaking away back towards its Lancemates and Scar began lining up a shot on its rear torso.
A series of cracking thundering echo’s sounded demanding Scar’s attention. Scar turned to the right see the entire side of the pass, one gargantuan frozen glacier cracking shattering and disintegrating into one massive avalanche of ice.
They blew the pass.
“GET CLEAR” yelled Scar over coms.
It was too late. Scar knew it.
Already a tidal wave of Ice and snow was consuming everything in its path including buildings, obstructions and mechs that might be in its way. Kat, Amaro and Bossman where swept away and buried under millions of tons of ice and snow as the avalanche rolled onwards. Scar’s Shadowhawk swayed drunkenly as the building Scar was on was assaulted. The building groaned, twisted and began to list as the sheer amount of mass snapped its’ support structures.
Scar ignited the Shadowhawk’s Jumpjets and leapt clear just as the building itself was swept away.
The Shadowhawk barley made the jump, touching down on a building just outside of the avalanche’s reach.
The awful rumbling finally ceased as the avalanche exhausted itself. Scar turned his mech around to survey the damage.
Most of the buildings and a large portion of the pass itself were buried in ice and snow making it impassable.
Scar pinged his Lancemates and got back Faint replies. Their mechs were still operational and they were alive, just buried under one hell of a lot of ice and snow.
Contacts! Scar brought his targeting reticle up as sensors outlined enemy mechs!
It was the Locust and Blackjack beating a retreat across the other side avalanche zone and the Thunderbolt stood stoically acting as vanguard for his Lancemates. The armor was rent and blackened and smoldering slightly but the mech stood strong waiting.
The Thunderbolt was still in range. Scar could engage with his AC5 and LRM’s, maybe he would get lucky and bring the mech down before it was out of range.
Instead Scar raised the Shadowhawk’s left arm and threw the Thunderbolt a salute.
It was a brilliant plan that almost worked perfectly. They delayed the advance of our lance and slowed the Mechanized battalion behind them by a few precious days, a week at the most as we take the time to clear the pass.
The Thunderbolt satisfied turned and followed his Lancemate.
Shame to pass up the chance at a perfect rear torso shot like that, but I have a feeling we are going to need all the ammunition we could find for the battles ahead, this conflict was far from over.
Scar dropped the Shadowhawk to the ground and walked it to the edge of the Avalanche to begin clearing ice with the mechs articulated hands and start digging out the rest of his lance.
No, let them have this victory.
They paid for it with Blood and Iron.
Edited by Carrioncrows, 18 September 2013 - 02:44 AM.